Happy New Year: The State’s Last-Minute Spending Frenzy
By Ron Knecht and James Smack
On June 30 Nevada ended its 2017 fiscal year, and we observed yet again one of the more annoying problems in state government: the annual last-minute spending frenzy.
In Nevada, any fiscal-year budgeted monies not spent by a state agency by June 30 are fully reverted back to the general fund. So, we see a substantial uptick in spending in the last week of a fiscal year. Why? Because many of the folks running the agencies, instead of considering the value of saving taxpayer dollars, realize that if they don’t spend remaining funds before the end of the fiscal year, they’ll be gone from them forever.
(a table of results from elsewhere)
~~~
Relaxed crystal structures (calculated, ±0.05 eV/atom)

### C3H9IN6O
Space group P-1 (No. 2), 40 atoms in the conventional cell
Cell: a = 6.369 Å, b = 6.726 Å, c = 11.120 Å, α = 107.00 °, β = 95.59 °, γ = 108.06 °
H ×2 at 0.6168 0.7356 0.1280; neighbours 1 N at 1.01 Å
H ×2 at 0.1524 0.0362 0.3675; neighbours 1 N at 1.01 Å
H ×2 at 0.6706 0.0754 0.7135; neighbours 1 N at 1.01 Å
H ×2 at 0.7332 0.1493 0.4215; neighbours 1 O at 0.97 Å
H ×2 at 0.4967 0.9024 0.0739; neighbours 1 N at 1.02 Å
H ×2 at 0.1725 0.5336 0.7768; neighbours 1 N at 1.01 Å
H ×2 at 0.1118 0.4706 0.9145; neighbours 1 N at 1.02 Å
H ×2 at 0.2295 0.6028 0.5578; neighbours 1 O at 0.97 Å
H ×2 at 0.0205 0.7560 0.7076; neighbours 1 N at 1.03 Å
C ×2 at 0.2913 0.2060 0.0323; neighbours 3 N at 1.32–1.35 Å
C ×2 at 0.0449 0.3362 0.1341; neighbours 3 N at 1.32–1.36 Å
C ×2 at 0.2061 0.1106 0.2057; neighbours 3 N at 1.32–1.36 Å
I ×2 at 0.4010 0.2896 0.6340
N ×2 at 0.3210 0.0955 0.1126; neighbours 2 C at 1.32–1.35 Å
N ×2 at 0.2178 0.0042 0.2878; neighbours 2 H at 1.01 Å, 1 C at 1.32 Å
N ×2 at 0.0924 0.5507 0.8514; neighbours 2 H at 1.01 Å, 1 C at 1.32 Å
N ×2 at 0.1547 0.3253 0.0384; neighbours 2 C at 1.33–1.35 Å
N ×2 at 0.5941 0.8058 0.0611; neighbours 2 H at 1.01 Å, 1 C at 1.32 Å
N ×2 at 0.0670 0.2297 0.2186; neighbours 1 H at 1.03 Å, 2 C at 1.36 Å
O ×2 at 0.1691 0.7185 0.5903; neighbours 2 H at 0.97 Å
Volume 211.9 Å³ per formula unit, formation energy −0.313 eV/atom

---

### Na7Mg2Ta2Si3P3O24
Space group P1 (No. 1), 123 atoms in the conventional cell
Cell: a = 8.885 Å, b = 8.897 Å, c = 22.119 Å, α = 89.96 °, β = 89.85 °, γ = 60.06 °
Na: neighbours 6 to 8 O at 2.22–3.05 Å
Mg: neighbours 6 O at 1.94–2.26 Å
Ta: neighbours 6 O at 1.87–2.13 Å
Si: neighbours 4 O at 1.56–1.72 Å
P: neighbours 4 O at 1.48–1.59 Å
O: neighbours 0 to 1 Si at 1.56–1.72 Å, 0 to 1 Ta at 1.87–2.13 Å, 0 to 3 Na at 2.22–3.05 Å, 0 to 1 P at 1.48–1.59 Å, 0 to 1 Mg at 1.94–2.26 Å
Volume 505.1 Å³ per formula unit, formation energy −2.799 eV/atom

---

### Tl2PbZrSe4
Space group C2/c (No. 15), 32 atoms in the conventional cell
Cell: a = 15.764 Å, b = 8.441 Å, c = 7.003 Å, β = 109.00 °
Zr ×4 at 0.0000 0.1241 0.7500; neighbours 6 Se at 2.66–2.75 Å
Tl ×8 at 0.7513 0.3732 0.7680; neighbours 6 Se at 3.12–3.35 Å
Pb ×4 at 0.5000 0.1233 0.7500; neighbours 6 Se at 3.02 Å
Se ×8 at 0.8993 0.1045 0.9969; neighbours 2 Zr at 2.71–2.75 Å, 1 Pb at 3.02 Å, 3 Tl at 3.17–3.31 Å
Se ×8 at 0.8906 0.3452 0.5320; neighbours 1 Zr at 2.66 Å, 2 Pb at 3.02 Å, 3 Tl at 3.12–3.35 Å
Volume 220.3 Å³ per formula unit, formation energy −0.869 eV/atom

---

### MgNi3P3O13
Space group P2_1/m (No. 11), 40 atoms in the conventional cell
Cell: a = 7.274 Å, b = 5.981 Å, c = 9.851 Å, β = 100.84 °
Mg ×2 at 0.6517 0.2500 0.1862; neighbours 7 O at 2.07–2.41 Å
Ni ×2 at 0.3577 0.7500 0.2032; neighbours 6 O at 1.85–2.21 Å
Ni ×2 at 0.7623 0.7500 0.4279; neighbours 5 O at 1.83–1.95 Å
Ni ×2 at 0.0000 0.0000 0.0000; neighbours 6 O at 1.93–1.98 Å
P ×2 at 0.2107 0.7500 0.4880; neighbours 4 O at 1.51–1.56 Å
P ×2 at 0.7416 0.7500 0.7581; neighbours 4 O at 1.49–1.54 Å
P ×2 at 0.3187 0.2500 0.8944; neighbours 4 O at 1.51–1.56 Å
O ×2 at 0.3727 0.2500 0.7488; neighbours 1 P at 1.56 Å, 2 Ni at 1.83–1.93 Å
O ×4 at 0.7524 0.0581 0.4024; neighbours 1 P at 1.56 Å, 1 Ni at 1.86 Å, 1 Mg at 2.41 Å
O ×2 at 0.8003 0.7500 0.6207; neighbours 1 P at 1.49 Å, 1 Ni at 1.87 Å
O ×4 at 0.2101 0.0332 0.9024; neighbours 1 P at 1.53 Å, 1 Ni at 1.96 Å, 1 Mg at 2.23 Å
~~~
Back to the piece.
This prompts some remarkable purchases at the end of the fiscal year. It never ceases to amaze us how many painting projects get ordered in June, new carpeting for agencies, or massive supply orders, or whatever. All in the name of spending every dime before it reverts to the general fund.
It’s a poor way to run an enterprise, and it should be frustrating to all Nevadans, especially those who know how things work in business and for the families paying taxes to support state spending. In the private sector, saving money against budget is often rewarded with bonuses and raises. There is no such reward in the public sector, only the perceived punishment of losing the remaining budgeted funds.
Families don’t budget on fiscal years. Instead, any money they save at any time means there’s that much more for their needs and wants in the future. It’s the ideal incentive to balance present and future spending.
This problem doesn’t arise in every state agency. For example, the Controller’s Office takes pride in saving money against its budget every year. In our first full fiscal year we cut spending by 13 percent from the amount allocated to us by the legislature and governor based on the request of the previous controller. To date, we’ve returned over $1-milllion to taxpayers from our small agency. And there are other examples of such restraint.
How can we fix this? We need to change the rules.
In the next legislative session, we will propose a bill to change this feeding frenzy mentality. It will change the rules from 100 percent reversion of unspent monies to the general fund to a formula in which a certain percentage of those funds will be retained by the agency in an account for it.
The money placed into this budget account for the agency would be like a savings account: a state agency rainy day fund, if you will. Responsible agency leadership can make good strategic use of these monies, and the system would reward good leaders for saving. What a novel concept!
In the long run, efficiently run agencies could use these funds for initiatives to modernize systems, for emergency funds, or for whatever reasonable needs that may arise. This system would give agencies more flexibility in long term planning by wiping out the use-it-or-lose-it mentality that exists today.
A percentage of the monies saved would still be returned to the general fund, and we would also designate a small portion of those saved monies to the state’s general rainy day fund to prepare for the next economic downturn. We are considering a formula of 50 percent back to the agency, 40 percent back to the general fund, and 10 percent to the rainy day fund.
Nevada’s economy has experienced moderate growth the past few years and state spending and revenues have risen significantly faster than the growth of our economy. But the current pathetic national economic expansion is quite long in the tooth and another recession is possible. We don’t expect another Great Recession, but even a modest national economic downturn can be amplified in our tourist based economy. That can cut state revenues rather sharply.
Over the long term, sending more money to the state’s general rainy day fund and giving frugal agencies continuing funds of their own can go a long way toward state services not being reduced or eliminated in times of economic turmoil.
Incentivizing savings can also go a long way toward state government efficiency. And we’ll continue to explore other savings ideas going forward.
Ron Knecht is Nevada Controller. James Smack is Deputy Controller.
Shopping Spree by Damlan Gadal is licensed CC BY 2.0.